Power Outage Leaves 220 Million in the Dark

Electrical power lines
The power grid can be threatened by a host of problems

For anyone paying attention, Pakistan just demonstrated what a country-wide blackout looks like. Let’s see what lessons we can learn from this.

What Happened

Earlier this week, 220 million out of a total population of 240 million people had no electrical power in Pakistan after what the Ministry of Energy admitted was a “widespread breakdown of the power system.”

Apparently, Pakistan had cut its generation during the night to save money and could not spool the power back up fast enough to meet demand the next morning. This caused power frequency fluctuations. Because such fluctuations can damage equipment, automatic safeguards likely kicked in and shut down many distribution systems. This caused a cascading power collapse that eventually knocked power out to most of the country.

When a breaker in your house trips, it’s easy to reset, even though you might have to run down to the basement or a closet that houses your electrical box. Imagine having to do that for the entire country.

It Can Happen Here

[a table of results, not part of this text]
'''
Calculated bonds broken and formed (isolated molecules, 298.15 K, bond dissociation enthalpies in kcal/mol, ±0.5 kcal/mol)

CN=C(CP(C)C)[N+](=O)[O-] + N -> CP(C)CN + CN=C[N+](=O)[O-]
Broken: C-C in CN=C(CP(C)C)[N+](=O)[O-] 90.2, N-H in N 107.2
Formed: C-N in CP(C)CN 79.1, C-H in CN=C[N+](=O)[O-] 101.3
ΔH = 197.4 - 180.4 = 17.0 kcal/mol
'''

Not only can problems like this happen here, they have happened in the past. Some automated systems can reset themselves, but the larger ones often have to be reset by employees. Some can be reset remotely, but sometimes it requires a visit to a substation or other distribution center.

It was to prevent this kind of a collapse that Texas had to shut power off to so many customers in February 2021 and why North Carolina and Tennessee suffered rolling blackouts with no warning over the recent Christmas Weekend Cold Snap.

Yes, thanks to green energy policies, our infrastructure is now not much better than that of a third world nation.

Restarting Takes Time

By the next day, major cities had power restored, but there were still multiple outages, especially in rural areas.

Rebooting the power system is difficult because power plants need power to start. In fact, a surprising percentage of the power produced by a power plant goes to operating the plant. If it isn’t running, it requires power from an operating plant or from multiple diesel generators. Think of it like jump starting a car. If all the batteries are dead, you can’t do it.

Side Effects

With now power, half of the country’s telecommunication towers stopped working, which meant no mobile communications or Internet. Water systems in some areas also failed as pumps shut down due to lack of power, and electric trains ground to a halt.

In the U.S., most water utilities have backup power, but backup systems last for only a limited time. In a catastrophic grid-down situation, their generators will run out of power. Count on cell service dying out in 72 hours or less. If you rely on municipal water, better fill up those bottles and buckets at the beginning of an outage.

Factories also shut down and restarting them will take time. When I worked in an industrial sector, our plant got power from two different but redundant sources. Ideally, damage at one substation or distribution point would not shut the plant down because power would come in from the second. That would not work in a massive power outage. In that scenario, the plant would need to have its own generation or co-generation plant to provide uninterrupted power.

Be Prepared

As we see reliable fossil fuel generation replaced by fickle wind and solar, you need to be prepared for multi-day outages. For many, being prepared means having a generator. It could also mean having standby batteries to run critical infrastructure and solar panels to recharge them. In fact, an optimal system might gave lithium-ion batteries for on-demand power with both solar panels and a gas, propane, or diesel-powered generator to charge the batteries if the sun doesn’t shine.

For the long run, a personal solar power, wind, or hydropower system is the best option, although someone with the necessary equipment and knowledge might be able to run a generator with a steam engine.

Get Home Bags

If you commute via car, this kind of a power outage won’t affect your mobility, but it will make every intersection more dangerous as the stoplights won’t be working. My advice is to plan a path home using Interstates, which don’t’ have stop lights, or backroads through neighbor hoods and rural areas where there I less traffic and fewer traffic signals.

If you take mass transit, there’s a possibility it won’t be operating because it is electric or because of no signals. This is when your get home bag will come in useful. It will either provide you with snacks and water while you wait or the tools and sustenance you need to walk home.

W used to worry about power in bad weather. Now the danger of blackouts is more prevalent than ever.